Manouchian Group

The Francs-tireurs et partisans – main-d'œuvre immigrée (FTP-MOI) were a sub-group of the Francs-tireurs et partisans (FTP) organization, a component of the French Resistance. A wing composed mostly of foreigners, the MOI maintained an armed force to oppose the German occupation of France during World War II. The Main-d'œuvre immigrée was the "Immigrant Movement" of the FTP.

The last surviving member of the FTP-MOI's Manouchian Group, resistance fighter Arsène Tchakarian, died in August 2018.[1]


The FTP-MOI groups were organized in the Paris region in 1941, at the same time as the Francs-tireurs et partisans. Their ranks were filled with foreign communists living in France who were not part of the French Communist Party. Although integrated with the FTP, these groups depended directly on Jacques Duclos, who passed on orders from the Communist International (Comintern). The national manager of the MOI was Adam Rayski, who recommended members for the FTP-MOI.[2]

Members also included other immigrants, especially many young Hungarian writers, artists and intellectuals. Among them were the painter Sándor Józsa; sculptor István Hajdú (Étienne Hajdu); journalists László Kőrösi and Imre Gyomra; photographers André (Andras) Steiner, Lucien Hervé, and Ervin Marton; and printer Ladislas Mandel [fr; de].[3][4]

The FTP-MOI were among the most active and determined of the resistance groups; particularly because they were foreigners and mostly Jews, they were under the direct watch of the Vichy regime and the Germans. Without maintaining strict secrecy, they risked internment, deportation and death. Because they depended directly on the Comintern, with Duclos as their intermediary, they were often on the front line when the order to fight came from Moscow. The various French groups were more attentive to the French national political climate.

The Parisian groups were initially led by Boris Holban, then the poet turned activist Missak Manouchian. After Manouchian was arrested in 1943 and executed in February 1944, Holban took over again.

The FTP-MOI are particularly well known because of the highly publicized trial of numerous members of the Manouchian Group. Tracked, arrested and interrogated by the French police, the show trial of the 23 members was held in front of a German military tribunal at the Hôtel Continental. It began on 17 February 1944, lasted between two and four days, and after a 30-minute deliberation, the court reached the following verdict: All of the accused were condemned to death, with no possibility of appeal.[5]

All but two were shot immediately on 21 February at Mont-Valérien. The execution of Olga Bancic was suspended for further enquiry and because French law prohibited executing women by firing squad.[6] In a new sentence passed on her birthday of 10 May 1944 at Stuttgart, she was condemned to death. She was beheaded shortly after the sentencing. One accused, Migratulski, was transferred to French jurisdiction.[citation needed]

Affiche rouge

Following the trial and executions, the Germans created a poster with a red background, featuring ten men of the Manouchian group with their names, photos and alleged crimes; it became known as l'Affiche Rouge. The Germans distributed thousands of copies of the poster around the city to encourage Parisians to think of the partisans as criminal foreigners and "not French", and discourage resistance; instead, the red posters inspired citizens to more actions. Some marked the posters with phrases such as Morts pour la France! (They died for France.)

Structure of the FTP-MOI

Paris region, Groupe Manouchian

The group in Paris was commanded by Boris Holban from April 1942 to July 1943. From July 1943 to November 1943, the group was led by Joseph Epstein and Missak Manouchian. Holban commanded the group again from December 1943 to August 1944. The armed group had the following members:

Lyon region, Compagnie Carmagnole-Liberté

The armed group Carmagnole in Lyon and the armed group Liberté in Grenoble had the following members:[citation needed]

  • Herbert Herz
  • Léon Centner
  • Jacques Viktorovitch
  • Léon Landini
  • Simon Fryd
  • Elie Amselem
  • Max Tzwangue
  • Léon Rabinovitch
  • Léopold Rabinovitch
  • Paul Mossovic
  • Francis Chapochnik

Herbert Herz was a member of both groups.

Toulouse region, 35th Brigade

The 35th Brigade took its name from the thirty-five divisions of gunners of the International Brigades, to which Marcel (Mendel) Langer, head of the regional FTP-MOI, had claimed to belong. In February 1943, Langer was arrested carrying explosives. He was tried by the section spéciale of the Toulouse appeals court. The avocat général, Lespinasse, demanded his execution and, on 21 March 1943, Langer was sentenced to death. He was executed on 23 July 1943.

The 35th Brigade then called themselves the Brigade Marcel Langer in his honor. Eighteen members were arrested by the Vichy police and handed over to the Germans. Two died of unknown causes on the train transporting them to be deported. Four were shot.

In popular culture

  • The Spanish writer Jorge Semprún wrote a postwar novel referring to the FTP-MOI in Paris. He had also served in the Resistance, first with the FTP-MOI, and then with the FTP after he joined the Communist Party. He was captured and deported, but survived internment at Buchenwald.
  • There have been numerous portrayals of the Resistance in novels.


  • Stéphane Courtois and Mosco Boucault, Des terroristes à la retraite, broadcast by Antenne 2 in 1983, included interviews of surviving FTP-MOI members and families of the victims. It accused the Communist Party in France (PCF) of betraying the Manouchian Group.
  • Mosco Boucault (director), Ni travail, ni famille, ni patrie – Journal d’une brigade FTP-MOÏ (1993), documentary about the Toulouse 35th Brigade
  • Étrangers et nos frères pourtant (Foreigners and yet our brothers) – 2x26mn (1994), First part: Liberté, guérilla urbaine à Lyon et Grenoble Francs-Tireurs et Partisans de la Main-d’œuvre Immigrée (FTP-MOI), Second part: Carmagnole : l’insurrection de Villeurbanne. About actions of the FTP-MOI in Lyon and Grenoble. A video documentary by Claude and Denis Collins Cugnot, the title was taken from the poem/song "L'affiche rouge" (Words: Louis Aragon [1]. Music: Jean Ferrat, Maurice Vandair).
  • La traque de l’Affiche rouge, a documentary produced by Denis Peschanski and Jorge Amat, broadcast by France 2 on 15 March 2007, refuted Courtois and Boucault's allegations.[7]
  • The dramatic film L'Armée du crime (2009) features the story of the Manouchian Group. Directed by Robert Guédiguian, a Marseille-based filmmaker of German and Armenian parentage, it was adapted from a story by Serge Le Péron. It reflects some of the divisions among the Résistance.[8]


  • Claude COLLIN, Carmagnole et Liberté. Les étrangers dans la Résistance en Rhône-Alpes, PUG, 2000
  • Claude LEVY(*), Raymond LEVY(*), Une histoire vraie, Paris : Les éditeurs français réunis, 1953
  • Claude LEVY(*), Les parias de la résistance, Paris : Calmann-Lévy, 1970
  • Jean-Yves BOURSIER, La guerre de partisans dans le Sud-Ouest de la France, 1942–1944. La 35e Brigade FTP-MOI, Paris : L’Harmattan, 1992
  • Gérard de VERBIZIER, Ni travail, ni famille, ni patrie. Journal d’une brigade F.T.P.-M.O.I., Toulouse, 1942–1944, Paris : Calmann-Lévy, 1994
  • Marc BRAFMAN(*), « Les origines, les motivations, l’action et les destins des combattants juifs (parmi d’autres immigrés) de la 35e Brigade FTP-MOI de Marcel Langer, Toulouse 1942-1944 », in : Le Monde juif, n° 152, pp. 79–95, 09-12/1994
  • Damira TITONEL-ASPERTI(*), Carmela MALTONE, Ecrire pour les autres. Mémoires d’une résistante. Les antifascistes italiens en Lot-et-Garonne sous l’occupation, Presses universitaires de Bordeaux, 1999
  • Jean-Loup GASSEND, Autopsy of a Battle, the Allied Liberation of the French Riviera, Schiffer, 2014
  • Greg LAMAZERES, Marcel Langer, une vie de combats. 1903-1943. Juif, communiste, résistant... et guillotiné, Toulouse : Privat, 2003
  • Henri SOUM, Chronique des bords de Garonne, t. 3 « Le Vent des Fous », Ed. Signes du monde, 1994
  • Marc Levy, Les enfants de la liberté, Paris: Editions Robert Laffont, 2007.
  • F.F.I. – F.T.P.F., Pages de gloire des vingt-trois, Paris: Immigration, 1951.
  • Philippe Robrieux, L'Affaire Manouchian – Vie et mort d'un héros communiste, Paris: Fayard, 1986.

(*) Former member of the 35 Brigade FTP-MOI "Marcel Langer"

See also


  1. ^ a b "French foreign-resistance fighter Arsene Tchakarian dies at 101". Deutsche Welle. 5 August 2018. Archived from the original on 6 August 2018. Retrieved 28 August 2018.
  2. ^ Courtois, Stéphane (19 March 2008). "Adam Rayski, responsable de la section juive du Parti communiste français". Le Monde. Retrieved 1 July 2021.
  3. ^ "'Art proscrit' (Száműszött művészet), Exposition à Budapest du 17 avril au 15 aout 2010", Blog des Mardis hongrois (French), reprinted from Török Zsuzsanna, Száműszött művészet, Budapest: Holokauszt Emlékközpont (HDKE), 2010, accessed 30 August 2010
  4. ^ Art in Exile series: Belated Homecoming, 17 April to 15 Aug 2010, Holocaust Museum (HDKE), Budapest, accessed 7 Sep 2010
  5. ^ Source : F.F.I. – F.T.P.F., p. 104, et P. Robrieux, pp. 325 et 347
  6. ^ (in French) "Olga Bancic", Souviens-toi des déportes
  7. ^ Denis Peschanski – Jorge Amat, La traque de l’Affiche rouge, 72 minutes, compagnie des Phares et Balises en collaboration avec la Fondation Gabriel Péri et L’Humanité, 2006. Resume of the film Archived 15 November 2008 at the Wayback Machine (in French)
  8. ^ STEPHEN HOLDEN, "'The Army of Crime': Outsiders in French Society, Battling Occupiers and Collaborators", The New York Times, 19 Aug 2010, accessed 17 November 2010

Next comes a data listing. The page continues afterwards.
=====
# Relaxed crystal structure (calculated, from a machine-learned potential, ±0.03 eV/atom)

CsHgC3N3S3
Space group P2_1/c (No. 14), 88 atoms in the conventional cell
Cell: a = 9.396 Å, b = 10.808 Å, c = 19.623 Å, β = 107.96 °
Cs ×4 at 0.4773 0.7825 0.4278
Cs ×4 at 0.9173 0.7366 0.3295
Hg ×4 at 0.9819 0.7657 0.0906
Hg ×4 at 0.4174 0.7275 0.1321
C ×4 at 0.1988 0.8562 0.2396
C ×4 at 0.1892 0.5029 0.0451
C ×4 at 0.7008 0.8930 0.1457
C ×4 at 0.5564 0.9813 0.2786
C ×4 at 0.1896 0.5135 0.4776
C ×4 at 0.7525 0.5788 0.1130
S ×4 at 0.1920 0.9098 0.1588
S ×4 at 0.2005 0.6527 0.0255
S ×4 at 0.5268 0.9115 0.0905
S ×4 at 0.4978 0.6257 0.2486
S ×4 at 0.8237 0.6226 0.4844
S ×4 at 0.9380 0.5779 0.1516
N ×4 at 0.2047 0.8203 0.2965
N ×4 at 0.8226 0.8972 0.4458
N ×4 at 0.8244 0.8819 0.1824
N ×4 at 0.5916 0.8791 0.2946
N ×4 at 0.2055 0.6084 0.4524
N ×4 at 0.6225 0.5772 0.0869
Volume 237.0 Å³ per formula unit, formation energy -0.030 eV/atom

# Relaxed crystal structures (±5 kJ/mol per atom)

Ca2AlFeO5
Space group Ima2 (No. 46), 36 atoms in the conventional cell
Cell: a = 14.343 Å, b = 5.595 Å, c = 5.326 Å
Ca ×8 at 0.6095 0.9699 0.4945; neighbours 8 O at 2.30–2.91 Å
Al ×4 at 0.7500 0.4246 0.4623; neighbours 4 O at 1.74–1.80 Å
Fe ×4 at 0.5000 0.0000 0.0046; neighbours 6 O at 1.93–2.14 Å
O ×4 at 0.7500 0.3522 0.1322; neighbours 2 Al at 1.79 Å, 2 Ca at 2.36 Å
O ×8 at 0.6461 0.9292 0.0304; neighbours 1 Al at 1.74 Å, 1 Fe at 2.14 Å, 3 Ca at 2.30–2.91 Å
O ×8 at 0.9856 0.2466 0.7535; neighbours 2 Fe at 1.93–1.95 Å, 4 Ca at 2.45–2.56 Å
Volume 106.9 Å³ per formula unit, formation energy -2567 kJ/mol

K2FeH2OF5
Space group C2/c (No. 15), 44 atoms in the conventional cell
Cell: a = 9.651 Å, b = 7.826 Å, c = 7.840 Å, β = 97.95 °
K ×8 at 0.7974 0.5043 0.4613; neighbours 7 F at 2.64–2.81 Å, 1 O at 3.14 Å
Fe ×4 at 0.0000 0.7957 0.2500; neighbours 5 F at 1.91–1.93 Å, 1 O at 2.06 Å
H ×8 at 0.9703 0.1279 0.3429; neighbours 1 O at 0.98 Å
O ×4 at 0.0000 0.0585 0.2500; neighbours 2 H at 0.98 Å, 1 Fe at 2.06 Å, 2 K at 3.14 Å
F ×4 at 0.0000 0.5511 0.2500; neighbours 1 Fe at 1.91 Å, 4 K at 2.76–2.81 Å
F ×8 at 0.0799 0.7964 0.4896; neighbours 1 Fe at 1.93 Å, 2 K at 2.64–2.69 Å
F ×8 at 0.1838 0.8074 0.1862; neighbours 1 Fe at 1.91 Å, 3 K at 2.65–2.75 Å
Volume 146.6 Å³ per formula unit, formation energy -2563 kJ/mol

Ba2MgCu3EuO7
Space group Cm (No. 8), 28 atoms in the conventional cell
Cell: a = 28.245 Å, b = 3.925 Å, c = 3.650 Å, β = 96.79 °
Ba ×2 at 0.9353 0.5000 0.7245; neighbours 4 O at 2.52–2.57 Å
Ba ×2 at 0.2843 0.0000 0.5841; neighbours 10 O at 2.68–3.52 Å
Eu ×2 at 0.1474 0.0000 0.4587; neighbours 8 O at 2.17–3.30 Å
Mg ×2 at 0.0282 0.0000 0.3410; neighbours 5 O at 2.08–2.56 Å
Cu ×2 at 0.0713 0.5000 0.8861; neighbours 4 O at 1.90–2.06 Å
Cu ×2 at 0.3585 0.5000 0.1516; neighbours 3 O at 1.99–2.06 Å
Cu ×2 at 0.2125 0.5000 0.0183; neighbours 5 O at 1.98–2.04 Å
O ×2 at 0.2033 0.0000 0.0098; neighbours 2 Cu at 1.98 Å, 2 Eu at 2.41 Å, 2 Ba at 2.91 Å
O ×2 at 0.2850 0.5000 0.0849; neighbours 2 Cu at 2.03–2.06 Å, 4 Ba at 2.68 Å
O ×2 at 0.1801 0.5000 0.4889; neighbours 2 Cu at 2.04 Å, 2 Eu at 2.17 Å, 2 Ba at 3.52 Å
O ×2 at 0.0529 0.5000 0.3692; neighbours 2 Cu at 1.90 Å, 2 Mg at 2.08 Å, 2 Eu at 3.30 Å
O ×2 at 0.0932 0.0000 0.9094; neighbours 2 Cu at 2.06 Å, 2 Eu at 2.37 Å, 1 Mg at 2.56 Å
O ×2 at 0.9916 0.0000 0.8105; neighbours 2 Mg at 2.08–2.10 Å, 2 Ba at 2.52 Å
O ×2 at 0.3712 0.0000 0.1630; neighbours 2 Cu at 1.99 Å, 4 Ba at 2.55–3.04 Å
=====

Further reading

External links